Building Something Quotes (page 4)
Because music, like color, or a cloud, is neither intelligent nor unintelligent - it just is. The chord, the simplest building block for even the tritest, silliest chart song, is a beautiful, perfect, mysterious thing, and when an ill-read, uneducated, uncultured, emotionally illiterate boor puts a couple of them together, he has every chance of creating something wonderful and powerful. All I ask of music is that is sounds good.
Nick Hornby
[numbers from a calculation, not part of this text]
~~~
Relaxed crystal structures (calculated, from a machine-learned potential, ±0.03 eV/atom)

CaNb2O6
Space group Pbcn (No. 60), 36 atoms in the conventional cell
Cell: a = 14.947 Å, b = 5.721 Å, c = 5.203 Å
Ca ×4; neighbours 8 O at 2.33–2.74 Å
Nb ×8; neighbours 6 O at 1.78–2.34 Å
O ×8; neighbours 3 Nb at 1.94–2.34 Å
O ×8; neighbours 2 Nb at 1.92–2.08 Å, 2 Ca at 2.33–2.74 Å
O ×8; neighbours 1 Nb at 1.78 Å, 2 Ca at 2.35–2.42 Å
Volume 111.2 Å³ per formula unit, formation energy -3.110 eV/atom

---

Ca4Nb2O9
Space group P2_1/c (No. 14), 60 atoms in the conventional cell
Cell: a = 9.785 Å, b = 5.507 Å, c = 16.985 Å, β = 123.96 °
Ca ×2; neighbours 6 O at 2.26–2.28 Å
Ca ×4; neighbours 8 O at 2.30–2.95 Å
Ca ×4; neighbours 8 O at 2.33–2.77 Å
Ca ×2; neighbours 6 O at 2.25–2.29 Å
Ca ×4; neighbours 7 O at 2.27–2.89 Å
Nb ×4; neighbours 6 O at 1.91–2.16 Å
Nb ×4; neighbours 6 O at 1.89–2.17 Å
O ×4; neighbours 1 Nb at 1.91 Å, 3 Ca at 2.26–2.38 Å
O ×4; neighbours 1 Nb at 1.91 Å, 3 Ca at 2.29–2.47 Å
O ×4; neighbours 2 Nb at 2.08–2.11 Å, 2 Ca at 2.33–2.36 Å
O ×4; neighbours 1 Nb at 1.91 Å, 4 Ca at 2.27–2.89 Å
O ×4; neighbours 1 Nb at 1.91 Å, 4 Ca at 2.29–2.95 Å
O ×4; neighbours 2 Nb at 2.03–2.16 Å, 3 Ca at 2.33–2.77 Å
O ×4; neighbours 2 Nb at 2.06–2.17 Å, 3 Ca at 2.42–2.71 Å
O ×4; neighbours 1 Nb at 1.92 Å, 4 Ca at 2.25–2.69 Å
O ×4; neighbours 1 Nb at 1.89 Å, 3 Ca at 2.28–2.55 Å
Volume 189.8 Å³ per formula unit, formation energy -3.262 eV/atom

* * *

## Crystal structures (computed, ±3 kJ/mol per atom)

Cu2As4S3Cl2
Space group P2_1/m (No. 11), 22 atoms in the conventional cell
Cell: a = 6.148 Å, b = 6.918 Å, c = 11.735 Å, β = 102.94 °
Cu ×4 at 0.4381 0.0374 0.8122; neighbours 2 S at 2.27–2.31 Å, 2 Cl at 2.30–2.46 Å
As ×2 at 0.0045 0.2500 0.1032; neighbours 3 S at 2.25–2.29 Å
As ×4 at 0.2651 0.4301 0.3920; neighbours 1 S at 2.26 Å, 2 As at 2.46–2.49 Å
As ×2 at 0.9264 0.2500 0.4065; neighbours 1 S at 2.27 Å, 2 As at 2.46 Å
S ×4 at 0.1936 0.9989 0.1997; neighbours 2 As at 2.25 Å, 1 Cu at 2.31 Å
S ×2 at 0.2558 0.7500 0.7844; neighbours 2 As at 2.27–2.29 Å, 2 Cu at 2.27 Å
Cl ×2 at 0.2926 0.2500 0.6447; neighbours 2 Cu at 2.46 Å
Cl ×2 at 0.6157 0.7500 0.0461; neighbours 2 Cu at 2.30 Å
Volume 243.2 Å³ per formula unit, formation energy -393 kJ/mol

AsClF8
Space group C2/c (No. 15), 40 atoms in the conventional cell
Cell: a = 7.970 Å, b = 7.694 Å, c = 10.086 Å, β = 113.26 °
As ×4 at 0.0000 0.0000 0.0000; neighbours 6 F at 1.71–1.75 Å
Cl ×4 at 0.5000 0.8544 0.7500; neighbours 2 F at 1.56 Å
F ×8 at 0.9302 0.5117 0.3322; neighbours 1 Cl at 1.56 Å
F ×8 at 0.8050 0.9744 0.0313; neighbours 1 As at 1.71 Å
F ×8 at 0.8898 0.1570 0.8684; neighbours 1 As at 1.75 Å
F ×8 at 0.4254 0.3415 0.8714; neighbours 1 As at 1.71 Å
Volume 142.1 Å³ per formula unit, formation energy -1549 kJ/mol

* * *

### AsN2SeS2ClF6
Space group P2_1/c (No. 14), 104 atoms in the conventional cell
Cell: a = 9.059 Å, b = 19.264 Å, c = 11.904 Å, β = 122.34 °
As ×4 at 0.9976 0.9668 0.7486; neighbours 6 F at 1.72–1.74 Å
As ×4 at 0.4731 0.2075 0.9011; neighbours 6 F at 1.72–1.74 Å
Se ×4 at 0.1101 0.2799 0.9706; neighbours 1 N at 1.75 Å, 1 Cl at 2.20 Å, 1 S at 2.29 Å
Se ×4 at 0.3572 0.4867 0.1786; neighbours 1 N at 1.76 Å, 1 Cl at 2.20 Å, 1 S at 2.27 Å
S ×4 at 0.0605 0.6471 0.6005; neighbours 2 N at 1.55–1.59 Å
S ×4 at 0.5898 0.4918 0.3918; neighbours 1 N at 1.61 Å, 1 Se at 2.27 Å
S ×4 at 0.4211 0.1062 0.2518; neighbours 2 N at 1.55–1.59 Å
S ×4 at 0.1169 0.7326 0.2448; neighbours 1 N at 1.61 Å, 1 Se at 2.29 Å
~~~
What I have a problem with is not so much religion or god, but faith. When you say you believe something in your heart and therefore you can act on it, you have completely justified the 9/11 bombers. You have justified Charlie Manson. If it's true for you, why isn't it true for them? Why are you different? If you say "I believe there's an all-powerful force of love in the universe that connects us all, and I have no evidence of that but I believe it in my heart," then it's perfectly okay to...
Penn Jillette
Photography is essentially an act of recognition by street photographers, not an act of invention. Photographers might respond to an old man’s face, or an Arbus freak, or the way light hits a building—and then they move on. Whereas in all the other art forms, take William Blake, everything that came to that paper never existed before. It’s the idea of alchemy, of making something from nothing.
Duane Michals
So, friends, every day do something that won't compute...Give your approval to all you cannot understand...Ask the questions that have no answers. Put your faith in two inches of humus that will build under the trees every thousand years...Laugh. Be joyful though you have considered all the facts....Practice resurrection.
Wendell Berry
Watching the towers fall in New York, with civilians incinerated on the planes and in the buildings, I felt something that I couldn’t analyze at first and didn't fully grasp (partly because I was far from my family in Washington, who had a very grueling day) until the day itself was nearly over. I am only slightly embarrassed to tell you that this was a feeling of exhilaration. Here we are then, I was thinking, in a war to the finish between everything I love and everything I hate. Fine. We...
Christopher Hitchens
I do not like a high-organized church. I think that as soon as the congregation reaches a level of one hundred or so people, it is time to build a new church. As soon as the congregation gets to the point where you are not on fairly intimate terms with every other person in that church, then you have become a theater where people can attend services. I do not think you can attend a church service. Service is not something which is there to be viewed as if it were a play or a movie.
Charles M. Schulz
Nor did Anders remember seeing a woman leap to her death from the building opposite his own just days after his daughter was born. He did not remember shouting, “Lord have mercy!” He did not remember deliberately crashing his father’s car in to a tree, of having his ribs kicked in by three
policemen at an anti-war rally, or waking himself up with laughter. He did not remember when he began to regard the heap of books on his desk with boredom and dread, or when he grew angry at writers for...
Tobias Wolff
There was a stricken conscience of public guilt and we all felt that we had been wrong, that something was wrong with that building which we had accepted or the tragedy never would have happened. Moved by this sense of stricken guilt, we banded ourselves together to find a way by law to prevent this kind of disaster.
(calculated results from elsewhere)
<<<
## Crystal structure (computed, ±0.7 kcal/mol per atom)

### ZnFe3O7
Space group P-1 (No. 2), 44 atoms in the conventional cell
Cell: a = 5.126 Å, b = 9.396 Å, c = 10.012 Å, α = 92.60 °, β = 90.73 °, γ = 92.56 °
Zn ×2; neighbours 4 O at 1.89–2.01 Å
Zn ×2; neighbours 5 O at 1.99–2.24 Å
Fe ×2; neighbours 6 O at 1.88–2.43 Å
Fe ×2; neighbours 6 O at 1.68–2.23 Å
Fe ×2; neighbours 6 O at 1.68–2.15 Å
Fe ×2; neighbours 6 O at 1.87–2.54 Å
Fe ×2; neighbours 5 O at 1.84–1.87 Å
Fe ×2; neighbours 5 O at 1.81–1.89 Å
O ×2; neighbours 3 Fe at 1.86–1.96 Å
O ×2; neighbours 3 Fe at 1.84–2.03 Å
O ×2; neighbours 3 Fe at 1.84–2.54 Å, 1 Zn at 2.13 Å
O ×2; neighbours 2 Fe at 1.79–1.87 Å, 1 Zn at 1.99 Å
O ×2; neighbours 3 Fe at 1.84–2.43 Å, 1 Zn at 2.24 Å
O ×2; neighbours 2 Fe at 1.81 Å
O ×2; neighbours 3 Fe at 1.86–2.01 Å
O ×2; neighbours 3 Fe at 1.82–1.99 Å
O ×2; neighbours 2 Fe at 1.84–1.88 Å, 1 Zn at 2.10 Å
O ×2; neighbours 2 Fe at 1.85–1.87 Å, 1 Zn at 2.01 Å
O ×2; neighbours 3 Fe at 1.94–2.15 Å, 1 Zn at 1.99 Å
O ×2; neighbours 1 Fe at 1.68 Å, 1 Zn at 1.99 Å
O ×2; neighbours 1 Fe at 1.68 Å, 1 Zn at 1.89 Å
O ×2; neighbours 3 Fe at 1.90–2.23 Å, 1 Zn at 2.08 Å
Volume 120.3 Å³ per formula unit, formation energy -313 kcal/mol

-----

Reactions of solids, 0 K (computed, machine-learned potential)

Na2Te + SrI2 = 2 NaI + SrTe
Formation energies (kJ/mol): Na2Te -321; SrI2 -568; NaI -290; SrTe -390.
ΔE = 2×(-290) + 1×(-390) − 1×(-321) − 1×(-568) = -81 ± 17 kJ/mol

GaI3 + ScN = GaN + ScI3
Formation energies (kJ/mol): GaI3 -225; ScN -412; GaN -132; ScI3 -501.
ΔE = 1×(-132) + 1×(-501) − 1×(-225) − 1×(-412) = 4 ± 20 kJ/mol

Mixtures of solids and their lowest-energy products at 0 K

Na2Te + Sc2Te3: no products of lower energy found

BeS + Mn: no products of lower energy found

MnO + Cs: no products of lower energy found

EuBr2 + Hg: no products of lower energy found

TcF4 + 2 Be ⟶ Tc + 2 BeF2
Formation energies (eV): TcF4 -10.17; Be 0.00; Tc 0.00; BeF2 -10.73.
ΔE = 1×(0.00) + 2×(-10.73) − 1×(-10.17) − 2×(0.00) = -11.29 ± 0.14 eV

5 SiO2 + 3 P2O5 ⟶ Si5P6O25
Formation energies (eV): SiO2 -9.555; P2O5 -15.773; Si5P6O25 -99.032.
ΔE = 1×(-99.032) − 5×(-9.555) − 3×(-15.773) ≈ -3.94 ± 0.6 eV

PrBr3 + ThBr4: no products of lower energy found

IrO2 + Pt: no products of lower energy found

Ir2S3 + 6 Na ⟶ 2 Ir + 3 Na2S
Formation energies (eV): Ir2S3 -2.26; Na 0.00; Ir 0.00; Na2S -3.85.
ΔE = 2×(0.00) + 3×(-3.85) − 1×(-2.26) − 6×(0.00) = -9.29 ± 0.4 eV

CCl4 + IrCl3: no products of lower energy found

Na2Te + Ir: no products of lower energy found
ScF3 + CoF2: no products of lower energy found
3 GeBr2 + 2 Nd -> 3 Ge + 2 NdBr3   -1183 ± 20 kJ/mol
Rh2O3 + 3 Co -> 2 Rh + 3 CoO   -284 ± 15 kJ/mol
>>>
Back to the article.
Frances Perkins
Adolescence is best enjoyed without self-consciousness, but self-consciousness, unfortunately, is its leading symptom. Even when something important happens to you, even when your heart's getting crushed or exalted, even when you're absorbed in building the foundations of a personality, there comes these moments when you're aware that what's happening is not the real story. Unless you actually die, the real story is still ahead of you. This alone, this cruel mixture of consciousness and...
(numbers from a calculation from elsewhere)
=====
Relaxed crystal structures (calculated, ±0.03 eV per atom)

### Ca4Al6O13
Space group Pbcn (No. 60), 184 atoms in the conventional cell
Cell: a = 17.667 Å, b = 5.277 Å, c = 21.022 Å
Ca ×8 at 0.0865 0.5244 0.4950
Ca ×8 at 0.0872 0.4697 0.7568
Ca ×8 at 0.5826 0.4888 0.1246
Ca ×8 at 0.0979 0.9901 0.6237
Al ×4 at 0.5000 0.5166 0.2500
Al ×8 at 0.2837 0.9917 0.6235
Al ×8 at 0.7073 0.3916 0.7437
Al ×8 at 0.7939 0.8980 0.5084
Al ×8 at 0.0091 0.4952 0.6249
Al ×8 at 0.2967 0.0626 0.8768
Al ×4 at 0.0000 0.0000 0.0000
O ×8 at 0.1150 0.0237 0.9910
O ×8 at 0.9946 0.2627 0.3117
O ×8 at 0.8919 0.5338 0.1253
O ×8 at 0.9902 0.2482 0.9385
O ×8 at 0.2215 0.1697 0.5746
O ×8 at 0.2148 0.5725 0.7847
O ×8 at 0.6155 0.5048 0.7394
O ×8 at 0.8816 0.5084 0.8768
O ×8 at 0.7909 0.8976 0.6198
O ×8 at 0.9972 0.7502 0.9371
O ×8 at 0.7748 0.8157 0.8242
O ×8 at 0.5092 0.2635 0.3126
O ×8 at 0.7886 0.4297 0.0304
Volume 245.0 Å³ per formula unit, formation energy -79.15 eV per formula unit

### Ca3Al2O6
Space group P1 (No. 1), 33 atoms in the conventional cell
Cell: a = 7.604 Å, b = 7.667 Å, c = 7.671 Å, α = 89.55 °, β = 88.57 °, γ = 88.61 °
Ca ×1 at 0.7926 0.7716 0.7555
Ca ×1 at 0.3267 0.2592 0.2767
Ca ×1 at 0.7837 0.2327 0.7722
Ca ×1 at 0.7459 0.7571 0.2299
Ca ×1 at 0.5532 0.4915 0.5256
Ca ×1 at 0.7954 0.2085 0.2096
Ca ×1 at 0.2464 0.2589 0.8256
Ca ×1 at 0.2226 0.7733 0.7305
Ca ×1 at 0.1797 0.8259 0.1774
Al ×1 at 0.4886 0.9719 0.9538
Al ×1 at 0.0481 0.0352 0.4704
Al ×1 at 0.4846 0.9865 0.5185
Al ×1 at 0.0411 0.5079 0.0554
Al ×1 at 0.0287 0.4770 0.4795
Al ×1 at 0.4858 0.5164 0.0105
O ×1 at 0.9618 0.3183 0.9758
O ×1 at 0.9374 0.9529 0.2986
O ×1 at 0.0485 0.2565 0.4201
O ×1 at 0.4263 0.0140 0.7393
O ×1 at 0.2678 0.4615 0.0605
O ×1 at 0.5311 0.3986 0.8215
O ×1 at 0.7026 0.0153 0.9945
O ×1 at 0.0146 0.7056 0.9451
O ×1 at 0.2353 0.5192 0.5695
O ×1 at 0.6024 0.7904 0.5017
O ×1 at 0.8449 0.5053 0.6148
O ×1 at 0.5990 0.4750 0.2028
O ×1 at 0.2698 0.9582 0.4358
O ×1 at 0.3128 0.0684 0.0643
O ×1 at 0.9862 0.9875 0.6822
O ×1 at 0.9938 0.5752 0.2723
O ×1 at 0.5707 0.1813 0.4395
O ×1 at 0.4720 0.7432 0.9706
Volume 149.0 Å³ per formula unit, formation energy -36.64 eV per formula unit

### CaAl4O7
Space group C2/c (No. 15), 48 atoms in the conventional cell
Cell: a = 12.817 Å, b = 8.854 Å, c = 5.436 Å, β = 106.44 °
Ca ×4 at 0.5000 0.6943 0.7500
Al ×8 at 0.6205 0.0596 0.7447
Al ×8 at 0.1633 0.9138 0.8038
O ×8 at 0.6928 0.0565 0.0810
O ×8 at 0.6185 0.2451 0.6492
O ×8 at 0.1154 0.9469 0.0690
O ×4 at 0.5000 0.0318 0.2500
Volume 147.9 Å³ per formula unit, formation energy -41.69 eV per formula unit

### Ca11Al14O32
Space group C2 (No. 5), 114 atoms in the conventional cell
Cell: a = 16.926 Å, b = 11.960 Å, c = 11.919 Å, β = 134.72 °
Ca ×4 at 0.1118 0.2536 0.8603
Ca ×4 at 0.7521 0.5008 0.3672
Ca ×4 at 0.1339 0.7458 0.3884
Ca ×2 at 0.5000 0.6169 0.5000
Ca ×4 at 0.7500 0.4998 0.8877
Ca ×2 at 0.5000 0.3636 0.0000
Ca ×2 at 0.0000 0.3902 0.0000
Al ×2 at 0.0000 0.1257 0.0000
Al ×4 at 0.7324 0.7333 0.7494
Al ×4 at 0.8744 0.7490 0.1265
Al ×2 at 0.5000 0.8784 0.5000
Al ×4 at 0.9829 0.9833 0.7502
Al ×4 at 0.7507 0.9996 0.3748
Al ×4 at 0.5176 0.0168 0.2868
Al ×4 at 0.7264 0.7671 0.2123
O ×4 at 0.7849 0.8032 0.1386
O ×4 at 0.5948 0.7172 0.0339
O ×4 at 0.9377 0.4476 0.5476
O ×4 at 0.6007 0.7866 0.6556
O ×4 at 0.4670 0.1498 0.2616
O ×4 at 0.9443 0.0345 0.8452
O ×4 at 0.6476 0.4431 0.4361
O ×4 at 0.2188 0.6856 0.6307
O ×4 at 0.7827 0.6950 0.9340
O ×4 at 0.6809 0.3135 0.2461
O ×4 at 0.9570 0.8547 0.1511
=====
Jonathan Franzen
When we love something, emotion often drives our actions. This is the gift and the challenge entrepreneurs face every day. The companies we dream of and build from scratch are part of us and intensely personal. They are our families. Our lives. But the entrepreneurial journey is not for everyone. Yes, the highs are high and the rewards can be thrilling. But the lows can break your heart. Entrepreneurs must love what they do to such a degree that doing it is worth sacrifice and, at times,...
Howard Schultz